# Exercise
Repeat everything further on word for word.

# Given
/*
## Crystal structures of Na4PbP6O18 (computed, ±7 meV/atom)

1) P1, 420.3 Å³ per formula unit, relative energy 51 meV/atom
   Na: 5 to 6 O at 2.18–2.97 Å
   P: 4 O at 1.47–1.68 Å
   Pb: 5 O at 2.29–2.88 Å
   O: 1 to 2 P at 1.47–1.68 Å, 0 to 3 Na at 2.18–2.97 Å, 0 to 1 Pb at 2.29–2.88 Å
2) P1, 367.7 Å³ per formula unit, relative energy 0 meV/atom
   Na: 5 to 7 O at 2.30–3.01 Å
   P: 4 O at 1.47–1.62 Å
   Pb: 7 O at 2.40–2.77 Å
   O: 1 to 2 P at 1.47–1.62 Å, 0 to 3 Na at 2.30–3.01 Å, 0 to 1 Pb at 2.40–2.77 Å

## Crystal structures of Na4PtO4

1) P-1, 116.7 Å³ per formula unit, energy above the lowest 71 meV/atom; a = 4.394 Å, b = 5.795 Å, c = 9.882 Å, α = 90.9 °, β = 90.1 °, γ = 111.9 °
   Na: 3 to 6 O at 2.16–2.54 Å
   Pt: 6 O at 2.02–2.38 Å
   O: 1 to 2 Pt at 2.02–2.38 Å, 4 to 5 Na at 2.16–2.54 Å

2) C2/m, 116.3 Å³ per formula unit, energy above the lowest 0 meV/atom; a = 10.769 Å, b = 3.222 Å, c = 7.870 Å, β = 121.6 °
   Na: 4 to 5 O at 2.20–2.44 Å
   Pt: 6 O at 2.08 Å
   O: 1 to 2 Pt at 2.08 Å, 4 to 5 Na at 2.20–2.44 Å

## Crystal structures of Na4Ti7O16

A) Pm, 301.5 Å³ per formula unit, energy above the lowest 28 meV/atom
   Na: 6 to 7 O at 2.09–3.05 Å
   Ti: 6 O at 1.84–2.15 Å
   O: 2 to 3 Ti at 1.84–2.15 Å, 0 to 4 Na at 2.09–3.05 Å
B) Pm, 327.6 Å³ per formula unit, energy above the lowest 0 meV/atom
   Na: 4 O at 2.11–2.27 Å
   Ti: 6 O at 1.78–2.21 Å
   O: 2 to 3 Ti at 1.78–2.21 Å, 1 Na at 2.11–2.27 Å

## Crystal structures of Na4TiP2O9 (±10 kJ/mol)

a) Pc, 202.8 Å³ per formula unit, relative energy 0.0 kJ/mol; a = 13.272 Å, b = 7.507 Å, c = 20.449 Å, β = 95.5 °
   Na: 4 to 7 O at 2.18–3.02 Å
   Ti: 6 O at 1.73–2.13 Å
   P: 4 O at 1.51–1.57 Å
   O: 0 to 1 P at 1.51–1.57 Å, 1 to 4 Na at 2.18–3.02 Å, 0 to 2 Ti at 1.73–2.13 Å

b) Aem2, 205.1 Å³ per formula unit, relative energy 9.3 kJ/mol; a = 7.550 Å, b = 15.466 Å, c = 7.025 Å
   Na: 5 to 8 O at 2.17–2.95 Å
   Ti: 6 O at 1.74–2.07 Å
   P: 4 O at 1.51–1.57 Å
   O: 0 to 1 P at 1.51–1.57 Å, 2 to 3 Na at 2.17–2.95 Å, 0 to 2 Ti at 1.74–2.07 Å

## Crystal structures of Na4UC3O11 (±12 kJ/mol)

a) P-3c1, 237.8 Å³ per formula unit, relative energy 5.1 kJ/mol; a = 9.285 Å, c = 12.740 Å
   Na: 6 O at 2.28–3.01 Å
   U: 8 O at 1.82–2.41 Å
   C: 3 O at 1.25–1.30 Å
   O: 0 to 1 C at 1.25–1.30 Å, 1 to 3 Na at 2.28–3.01 Å, 0 to 1 U at 1.82–2.41 Å

b) C2/c, 236.5 Å³ per formula unit, relative energy 4.2 kJ/mol; a = 16.029 Å, b = 9.293 Å, c = 12.717 Å, β = 92.6 °
   Na: 5 to 6 O at 2.27–2.70 Å
   U: 8 O at 1.82–2.43 Å
   C: 3 O at 1.25–1.30 Å
   O: 0 to 1 C at 1.25–1.30 Å, 1 to 3 Na at 2.27–2.70 Å, 0 to 1 U at 1.82–2.43 Å

c) Cc, 235.5 Å³ per formula unit, relative energy 0.0 kJ/mol; a = 9.228 Å, b = 15.987 Å, c = 6.390 Å, β = 92.2 °
   Na: 6 O at 2.30–2.68 Å
   U: 8 O at 1.82–2.41 Å
   C: 3 O at 1.25–1.31 Å
   O: 0 to 1 C at 1.25–1.31 Å, 1 to 3 Na at 2.30–2.68 Å, 0 to 1 U at 1.82–2.41 Å

## Crystal structures of Na4WO5 (±6 kJ/mol)

1) P-1, 118.0 Å³ per formula unit, energy above the lowest 0.0 kJ/mol; a = 5.622 Å, b = 5.648 Å, c = 8.408 Å, α = 101.3 °, β = 109.2 °, γ = 102.2 °
   Na: 6 O at 2.27–2.73 Å
   W: 6 O at 1.85–2.08 Å
   O: 1 to 2 W at 1.85–2.08 Å, 4 to 5 Na at 2.27–2.73 Å

2) P1, 146.7 Å³ per formula unit, energy above the lowest 836.6 kJ/mol; a = 4.985 Å, b = 6.380 Å, c = 9.994 Å, α = 74.2 °, β = 79.2 °, γ = 75.3 °
   Na: 4 to 6 O at 2.16–2.90 Å
   W: 4 O at 1.80–2.09 Å
   O: 0 to 1 O at 1.51 Å, 0 to 1 W at 1.80–2.09 Å, 3 to 5 Na at 2.16–2.90 Å
*/

# Solution
## Crystal structures of Na4PbP6O18 (computed, ±7 meV/atom)

1) P1, 420.3 Å³ per formula unit, relative energy 51 meV/atom
   Na: 5 to 6 O at 2.18–2.97 Å
   P: 4 O at 1.47–1.68 Å
   Pb: 5 O at 2.29–2.88 Å
   O: 1 to 2 P at 1.47–1.68 Å, 0 to 3 Na at 2.18–2.97 Å, 0 to 1 Pb at 2.29–2.88 Å
2) P1, 367.7 Å³ per formula unit, relative energy 0 meV/atom
   Na: 5 to 7 O at 2.30–3.01 Å
   P: 4 O at 1.47–1.62 Å
   Pb: 7 O at 2.40–2.77 Å
   O: 1 to 2 P at 1.47–1.62 Å, 0 to 3 Na at 2.30–3.01 Å, 0 to 1 Pb at 2.40–2.77 Å

## Crystal structures of Na4PtO4

1) P-1, 116.7 Å³ per formula unit, energy above the lowest 71 meV/atom; a = 4.394 Å, b = 5.795 Å, c = 9.882 Å, α = 90.9 °, β = 90.1 °, γ = 111.9 °
   Na: 3 to 6 O at 2.16–2.54 Å
   Pt: 6 O at 2.02–2.38 Å
   O: 1 to 2 Pt at 2.02–2.38 Å, 4 to 5 Na at 2.16–2.54 Å

2) C2/m, 116.3 Å³ per formula unit, energy above the lowest 0 meV/atom; a = 10.769 Å, b = 3.222 Å, c = 7.870 Å, β = 121.6 °
   Na: 4 to 5 O at 2.20–2.44 Å
   Pt: 6 O at 2.08 Å
   O: 1 to 2 Pt at 2.08 Å, 4 to 5 Na at 2.20–2.44 Å

## Crystal structures of Na4Ti7O16

A) Pm, 301.5 Å³ per formula unit, energy above the lowest 28 meV/atom
   Na: 6 to 7 O at 2.09–3.05 Å
   Ti: 6 O at 1.84–2.15 Å
   O: 2 to 3 Ti at 1.84–2.15 Å, 0 to 4 Na at 2.09–3.05 Å
B) Pm, 327.6 Å³ per formula unit, energy above the lowest 0 meV/atom
   Na: 4 O at 2.11–2.27 Å
   Ti: 6 O at 1.78–2.21 Å
   O: 2 to 3 Ti at 1.78–2.21 Å, 1 Na at 2.11–2.27 Å

## Crystal structures of Na4TiP2O9 (±10 kJ/mol)

a) Pc, 202.8 Å³ per formula unit, relative energy 0.0 kJ/mol; a = 13.272 Å, b = 7.507 Å, c = 20.449 Å, β = 95.5 °
   Na: 4 to 7 O at 2.18–3.02 Å
   Ti: 6 O at 1.73–2.13 Å
   P: 4 O at 1.51–1.57 Å
   O: 0 to 1 P at 1.51–1.57 Å, 1 to 4 Na at 2.18–3.02 Å, 0 to 2 Ti at 1.73–2.13 Å

b) Aem2, 205.1 Å³ per formula unit, relative energy 9.3 kJ/mol; a = 7.550 Å, b = 15.466 Å, c = 7.025 Å
   Na: 5 to 8 O at 2.17–2.95 Å
   Ti: 6 O at 1.74–2.07 Å
   P: 4 O at 1.51–1.57 Å
   O: 0 to 1 P at 1.51–1.57 Å, 2 to 3 Na at 2.17–2.95 Å, 0 to 2 Ti at 1.74–2.07 Å

## Crystal structures of Na4UC3O11 (±12 kJ/mol)

a) P-3c1, 237.8 Å³ per formula unit, relative energy 5.1 kJ/mol; a = 9.285 Å, c = 12.740 Å
   Na: 6 O at 2.28–3.01 Å
   U: 8 O at 1.82–2.41 Å
   C: 3 O at 1.25–1.30 Å
   O: 0 to 1 C at 1.25–1.30 Å, 1 to 3 Na at 2.28–3.01 Å, 0 to 1 U at 1.82–2.41 Å

b) C2/c, 236.5 Å³ per formula unit, relative energy 4.2 kJ/mol; a = 16.029 Å, b = 9.293 Å, c = 12.717 Å, β = 92.6 °
   Na: 5 to 6 O at 2.27–2.70 Å
   U: 8 O at 1.82–2.43 Å
   C: 3 O at 1.25–1.30 Å
   O: 0 to 1 C at 1.25–1.30 Å, 1 to 3 Na at 2.27–2.70 Å, 0 to 1 U at 1.82–2.43 Å

c) Cc, 235.5 Å³ per formula unit, relative energy 0.0 kJ/mol; a = 9.228 Å, b = 15.987 Å, c = 6.390 Å, β = 92.2 °
   Na: 6 O at 2.30–2.68 Å
   U: 8 O at 1.82–2.41 Å
   C: 3 O at 1.25–1.31 Å
   O: 0 to 1 C at 1.25–1.31 Å, 1 to 3 Na at 2.30–2.68 Å, 0 to 1 U at 1.82–2.41 Å

## Crystal structures of Na4WO5 (±6 kJ/mol)

1) P-1, 118.0 Å³ per formula unit, energy above the lowest 0.0 kJ/mol; a = 5.622 Å, b = 5.648 Å, c = 8.408 Å, α = 101.3 °, β = 109.2 °, γ = 102.2 °
   Na: 6 O at 2.27–2.73 Å
   W: 6 O at 1.85–2.08 Å
   O: 1 to 2 W at 1.85–2.08 Å, 4 to 5 Na at 2.27–2.73 Å

2) P1, 146.7 Å³ per formula unit, energy above the lowest 836.6 kJ/mol; a = 4.985 Å, b = 6.380 Å, c = 9.994 Å, α = 74.2 °, β = 79.2 °, γ = 75.3 °
   Na: 4 to 6 O at 2.16–2.90 Å
   W: 4 O at 1.80–2.09 Å
   O: 0 to 1 O at 1.51 Å, 0 to 1 W at 1.80–2.09 Å, 3 to 5 Na at 2.16–2.90 Å